In the quest for consistent winter fishing, many people might head for heavily stocked commercial fisheries. But there is one cold weather angling mecca I know of that’s as far removed from that as possible. The old course of the River Nene meanders through the small fenland village of Benwick, and it’s here where match anglers flock from far and wide when the first frosts kick in. I used to travel up from London many years ago, to fish highly competitive winter leagues on this venue when I was with Essex County. This place was always guaranteed to provide plenty of bites, even in the foulest of conditions. The reason being the tiny waterway is well sheltered by high banks, trees, bridges, moored boats and houses. Apart from giving anglers some respite when it gets chilly, huge shoals of fish migrate into the narrow waterway from the exposed and often featureless surrounding farmland areas, most probably to escape from predators.

It’s complicated fishing a venue that’s packed with so many fish. Lots of methods work on this gently flowing little river and most matches turn into a fish race. Favourite attacks are often centred on baits like punched bread, squatts, pinkies, hemp, chopped worm, big maggots or casters. Any of these can be used with pole or whip tackle, even the waggler in some cases. It’s a bit like playing chess, picking the right bait and way to present it. Also having several different feed lines, to try and maximise the potential from the water in front of you. The width of this river averages 14 to 18 metres, with most areas being 4 to 5 feet deep. Underwater weed can be a problem, with some pegs requiring raking. Even then you need to plumb around carefully to find reasonable clear spots. Jack pike can be a big pain too, reinforcing the need for having reserve feed lines to rotate around, also quickly deciding what size fish will be best to target.

Although I hadn’t been to Benwick for three decades, when I eventually went back there last year the place still had a familiar fishy feel to it. It was late autumn, not very cold and possibly a bit early for the small river to hit its usual winter form. There was a lot of weed on the bottom too, which made even light pole tackle tricky to present properly. I still caught plenty. Nothing big, but it was very enjoyable playing the numbers game. I mainly caught small roach on maggots, and would have probably done better with punched bread, or maybe even hemp, which is known to work here right through the coldest months. Another option, which is hard to get these days, would have been squatts. I did try a chopped worm line for bigger fish, but got plagued by tiny perch. Another angler not far away caught a bonus tench on this bait close in. Tench and big perch can get you out of trouble when there’s not enough small fish in your peg.

Recently, my mate Chris sent me a message to say he was going to Benwick to practise for a forthcoming match. I didn’t need much coaxing to tag along. By the time I got there, most of the easy access swims were taken by other anglers, who were also practising for various competitions. Generally, the best pegs are close to access points because they offer the most shelter in built-up areas, getting fished far more regularly. Once you move away from civilisation it becomes harder, often needing big bonus fish to get out of trouble. I took a gamble and sat on the outskirts of known hotspot swims, opposite a big empty house. The far bank was piled with a long private mooring, and the river was a tad wider here. It was wonderfully peaceful while I set up, but suddenly a busy gardener appeared, noisily strimming and mowing the grass opposite. My idea of trying a light waggler over to the far bank was put on hold for a while.

It was certainly less noisy where Chris was fishing, opposite a graveyard! He was already bagging up, fishing past the middle with the pole, towards where boats are normally moored up. This area is noted for hemp roach and that was the bait he was hoping to eventually wean the fish onto. Other anglers around, who had already started fishing when we arrived, were busy catching small roach, hand-sized skimmers and perch. I enjoyed the peace for a while, which was only being interrupted by the splashes caused by bait going in and fish being hauled out. It was interesting seeing the different approaches anglers were taking. One chap was catching fast on a whip, feeding small dollops of groundbait regularly by hand. Others were cupping groundbait in hard ball form, loose feeding over the top. I couldn’t see anyone going for big fish, so I formed a plan to try something different; the pole close in and the waggler when things quietened down.

I watched Chris a while longer because I could still see the noisy gardener busy manicuring the grass opposite my fishing gear. Hemp was now being tried, fed in tiny, regular amounts. As if by magic, it suddenly opened up a new world. Each time a light pole rig was laid in, the float darted away before the hook bait got a chance to land on the bed of the river. The only difficult bit was trying to convert all the bites, because as is normal, they were as fast as lightening. There are several different ways of hooking this bait. The simplest is to push the bend of a small hook into the opening on seeds that have only slightly split. Another is to hook the white shoot on hemp that has fully opened. In both instances you lose the bait on missed bites. A more secure way is to drill a hole in the stubby end and thread the hook through this, while the Bob Nudd way is similar but using a loop of white cotton around the seed to attach the hook to. I left Chris to decide.

I had found a weed-free spot downstream, at the bottom of the nearside ledge to my left, feeding a good helping of chopped worm and casters with a pole cup. I tried here first, but kept a steady stream of casters going in over to the boat mooring opposite. The workman had disappeared by this stage, but there was still a lot of activity on the far bank. The owner of the big house, or an estate agent, was showing potential buyers around. The frantic tidying up operation earlier now made sense. Small perch, skimmers, roach and rudd turned up. It suddenly dawned on me why this swim looked so familiar, it was the same spot where Mark Pollard fished in a YouTube video. He caught well with a long pole on chopped worm, but judging by the lack of greenery on the trees, it must have been in the winter. There was currently a big bank of weed where he had bagged up from, and I couldn’t find any decent clear spots anywhere near it.

It was time to bring the waggler into play. There were still a few people milling about over the other side, but at least the noise factor had quietened down. This had looked such a peaceful spot when I arrived, seeing the empty house opposite and the ‘For Sale’ sign. It reminded me of when I used to pick swims opposite moored boats on the London canals many years back, always looking for empty craft and hoping for less hassle that way. Sometimes it worked, while there were also some disasters. I still vividly remember a day by a marina, where I had been slotting a waggler tight to a big old barge on the far side, just starting to connect with quality skimmers and roach. The DIY man from hell turned up, laden down with all sorts of tools. He noisily threw the whole bundle into the back well of the craft, and for the rest of the session it was relentless hammering and sawing. Back to the present time and my float went under. A nice roach turned up.

It was slow going on the waggler, with occasional bites coming out of the blue. No pattern, and I was having to cast around different areas to gain a response. Weed was also a big problem, with fine green stringy stuff constantly wrapping itself around my hook bait. I went to see how Chris was getting on and it was fast and furious action by this stage. Plump roach had switched on big time to the deadly black seeds he was putting in. Others around were still catching, but not as well as this. I estimated double figures was easily on the cards. Some fish were requiring a landing net. There were obviously a lot more shoaled in this area, while up where I was there were minimal signs of activity on the surface. I watched Chris for a while, because it’s enjoyable seeing how other people do things. As usual he had all his gear well organised, with loads of different top kits and rigs on display. It made my waggler set-up and single pole tackle look a bit sad!

I tried the pole again when I returned to my peg. As usual, after resting the swim for a while, a quickly flurry of bites resulted. Nothing very big but just as I was thinking things were improving, there was a massive swirl as I went to lift a roach out, signalling pike had arrived. The roach didn’t quite make it and I saw a jack swim off with it firmly clamped across its jaws. That all ended up with my rig getting trashed. I set up an identical one and worked hard to get some fish going into my keepnet again, but eventually another bigger pike killed that off. I suspected I was sitting right on the edge of where the silver fish were shoaled up, hence so many predators being active on the fringes of all the activity. It would have to be the waggler until the end of the session. Where the pole was concerned, I had paid the price for being lazy and only setting up one rig. I should have searched out at least another feed line, to have a reserve spot to move to.

Having another look at the busy goings on down by the church, small fish were still coming out thick and fast. It was noticeable that Chris was catching better quality roach on hemp, as compared to the groundbait and small maggot approach others were taking. Baits like pinkies and squatts tend to keep the bites coming every put in, but it’s extremely hard graft working through so many small fish to get at the bigger ones. On venues like this when there are so many fish, if you take a maggot and groundbait route, the whip fished to hand is the best way to do it for speed purposes. But then you have to try and beat ace match anglers at this type of fishing, like Mark Pollard and Sir Bob Nudd, who frequent this place. The same anglers were almost impossible to beat at speed fishing back in my London canal days, which is why I often targeted big fish instead, to give myself a chance of competing. I needed a big bonus fish now on the waggler.

Chris had the best haul, mainly roach to the seed. I did manage to get the waggler working towards the end, catching some fair roach and rudd. I also hooked into the bonus fish I was hoping for against the far bank piling. A fast bite saw my rod arching round dramatically, as something big surged off downriver. The old house opposite was deserted by this stage, which is probably why the far bank had come to life. I was just beginning to wonder if it was a tench, or maybe a big perch, when suddenly the unseen force below the surface hit into a bank of weed. Everything went solid. I tried slack lining, changing angles, and thumping the butt of the rod handle while everything was under pressure. I suspect the fish had long gone after I eventually pulled my rig free. I packed up and went to photograph Chris and his catch. It had been an interesting day, possibly not everyone’s cup of tea, but I love fishing interesting venues like this.

**Task**
Copy the lines below exactly.

**Data**
/*
A distorted molecule, computed positions (Å) and forces (eV/Å, ±0.009). Atoms in the order of the SMILES, hydrogens last

## C1=C[C@H]2C(=C1)C=C[C@H]2c1ccncc1

Energy above the relaxed shape: 0.40 eV

25
positions, forces
C -1.85 -1.63 -1.39 0.02 -0.02 0.03
C -0.65 -1.91 -0.81 -0.06 0.01 -0.07
C 0.35 -0.91 -1.32 -0.22 -0.48 0.05
C -0.50 0.06 -2.10 -0.66 -0.36 -0.28
C -1.77 -0.40 -2.18 0.10 -0.02 0.03
C 0.24 1.30 -2.22 -2.63 -0.64 -1.98
C 1.18 1.21 -1.34 5.47 4.40 2.28
C 1.26 0.02 -0.48 -0.51 -1.18 0.30
C 0.73 0.27 0.91 -0.02 0.04 0.02
C 1.48 -0.07 2.04 -0.04 0.01 0.00
C 0.95 0.15 3.30 -0.02 0.00 -0.02
N -0.26 0.66 3.52 0.04 -0.02 0.00
C -0.98 0.98 2.44 -0.02 0.02 -0.01
C -0.54 0.81 1.13 0.05 -0.02 0.00
H -2.74 -2.23 -1.28 -0.01 -0.01 0.00
H -0.42 -2.77 -0.22 0.01 -0.02 0.02
H 1.00 -1.43 -2.03 0.01 0.00 0.00
H -2.61 0.09 -2.64 -0.01 0.01 -0.01
H -0.01 2.13 -2.86 0.14 0.04 0.09
H 1.95 2.09 -1.16 -1.65 -1.90 -0.36
H 2.27 -0.38 -0.38 0.01 0.13 -0.08
H 2.47 -0.49 1.93 0.03 -0.01 0.00
H 1.52 -0.11 4.18 0.01 0.00 0.01
H -1.96 1.39 2.63 -0.01 0.00 0.00
H -1.17 1.09 0.30 -0.03 0.01 -0.01
*/

**Answer**
A distorted molecule, computed positions (Å) and forces (eV/Å, ±0.009). Atoms in the order of the SMILES, hydrogens last

## C1=C[C@H]2C(=C1)C=C[C@H]2c1ccncc1

Energy above the relaxed shape: 0.40 eV

25
positions, forces
C -1.85 -1.63 -1.39 0.02 -0.02 0.03
C -0.65 -1.91 -0.81 -0.06 0.01 -0.07
C 0.35 -0.91 -1.32 -0.22 -0.48 0.05
C -0.50 0.06 -2.10 -0.66 -0.36 -0.28
C -1.77 -0.40 -2.18 0.10 -0.02 0.03
C 0.24 1.30 -2.22 -2.63 -0.64 -1.98
C 1.18 1.21 -1.34 5.47 4.40 2.28
C 1.26 0.02 -0.48 -0.51 -1.18 0.30
C 0.73 0.27 0.91 -0.02 0.04 0.02
C 1.48 -0.07 2.04 -0.04 0.01 0.00
C 0.95 0.15 3.30 -0.02 0.00 -0.02
N -0.26 0.66 3.52 0.04 -0.02 0.00
C -0.98 0.98 2.44 -0.02 0.02 -0.01
C -0.54 0.81 1.13 0.05 -0.02 0.00
H -2.74 -2.23 -1.28 -0.01 -0.01 0.00
H -0.42 -2.77 -0.22 0.01 -0.02 0.02
H 1.00 -1.43 -2.03 0.01 0.00 0.00
H -2.61 0.09 -2.64 -0.01 0.01 -0.01
H -0.01 2.13 -2.86 0.14 0.04 0.09
H 1.95 2.09 -1.16 -1.65 -1.90 -0.36
H 2.27 -0.38 -0.38 0.01 0.13 -0.08
H 2.47 -0.49 1.93 0.03 -0.01 0.00
H 1.52 -0.11 4.18 0.01 0.00 0.01
H -1.96 1.39 2.63 -0.01 0.00 0.00
H -1.17 1.09 0.30 -0.03 0.01 -0.01